Ethereum is Proof-of-Stake, Now What?

Paul Faecks
Published in
6 min readOct 20, 2022

Here are the Things You Need to Know One Month After Ethereum’s Transition to PoS

At a Glance

  • The merge on September 15th was successful and trouble-free
  • Electricity consumption for Ethereum is down 99.5%
  • By design, gas fees remain unchanged
  • Ethereum Community awaits the “Shanghai” update to unlock staked ETH
  • “The Splurge” is the next step on the roadmap of the Ethereum Foundation
  • The supply of $ETH is periodically deflationary and has significant inflation resistance
  • Ethereum encountered no regulatory hurdles as a result of the merge, but there is a discussion around whether ETH Staking yields resemble bonds (more here)
  • With the removal of mining, ETH has become a yield-bearing asset, with the staking yield at the time of writing around 8,3% APR
  • Ethereum is more economically secure against a 51% attack under Proof-of-Stake (PoS)

History Made on September 15th

Following September 15th’s long-awaited merge, the Ethereum blockchain transitioned to Proof-of-Stake consensus without a hitch. It is hard to overstate how much of a gargantuan achievement this represents: a blockchain securing thousands of applications and billions in capital flows daily changed how it operates on the most basic level- without anything breaking in the process.

A proof-of-stake consensus algorithm now secures the Ethereum Blockchain by requiring validators to stake 32 ETH to operate validator nodes that process transactions and add blocks to the blockchain. Presently, there is over 14,000,000 ETH locked in the staking contract - valued at over $19,000,000,000, with 440,000+ validators in operation. It is possible to earn 6% — 12 % annual returns depending on whether a staker runs their own node at home, keeps their ETH in their own custody, or if they use custodial services and staking derivatives that compound their staking rewards, resulting in a higher annual return. In terms of energy consumption, Ethereum is now in a class by itself when it comes to Layer 1 blockchains, using 99.5% less power for continuous year-round operation.

What’s changed?

Ethereum Supply Dynamics Are Vastly Different Now

The issuance rate, otherwise known as the inflation rate, is the amount of new supply divided by the amount of existing supply. Prior to the transition to Proof-of-Stake, Ethereum had a ~3.5% annual inflation rate. In relative terms, bitcoin currently has a ~1.76% inflation rate. The Ethereum network now issues ~1,600 ETH per day (-0.1% annual issuance rate at the time of writing), issued to validators (ETH stakers) for securing the network. If gas prices average 16 gwei, then 1,600 ETH is burned every day, effectively bringing net ETH inflation to zero- or less when more is burned as a result of increased activity and thus gas spending.

In the last few weeks, ETH’s net issuance has ranged between -1% to 0.6%, depending on the amount of daily activity that affects how much ETH is burned as a result of fee spending. It is worth noting that when new ETH is issued, it is issued to validators, who do not incur operating costs, unlike miners in proof-of-work systems. This reduces the daily overhead of sell pressure on Ethereum to a significant degree. In practice, this means that since the merge about a month ago, around 416k ETH (540m$) that would have been issued under PoW weren’t.

5.6b$ of annual structural selling of ETH (issuance to miners) was effectively eliminated overnight.

The current total supply of ETH is approximately 120,500,000 ETH. With significantly more clarity on the supply and issuance of Ethereum, there is a surge of interest in secure staking solutions, both centralized and decentralized.

Staking Yield

The yield stakers generate depends on three variables:􏰀

  • The amount of ETH staked􏰀
  • Net transaction fees (or, to put it simply, usage of the chain
  • Maximal Extractable Value (MEV)

In our pre-merge staking report, we estimated: Currently, the staking yield on Ethereum’s Beacon Chain ranges between 4.3–5.4% APR based on the ETH issued to reward stakers for fulfilling validation duties. We expect the total yield to rise to upwards of 8–11% APR after the merge, once we consider net transaction fees and “Maximal Extractable Value”.

This estimate proved largely correct, with the current yield hovering around 8.3%.


Contrary to most other “staking” mechanisms that some PoS-based blockchains employ, the yield on ETH is what we call “real yield” as it is not negated by dilution through expansion of supply. On the contrary, since on-chain activity has historically been cyclical, it is not unreasonable to assume mean reversion to higher levels.

Impact on Gas Fees

There is a common misconception that the gas fees for everyday transactions have been reduced. Ethereum’s solution for scaling to mass adoption continues to depend on Layer-2 blockchains, which enable near-zero gas fees for transactions while providing security and finality through the Ethereum mainnet (Layer-1).

Ethereum gas costs remain relatively low due to lower activity overall, which has resulted in less demand for block space in general. The Proof-of-Stake consensus does not prevent Ethereum transaction fees from exceeding $100 per transaction if activity on Ethereum grows exponentially, as in prior times of high activity. Now, however, gas spikes will lead to a reduction in total supply.

Originally a community-run analytics dashboard, Ultrasound Money has quickly become the go-to dashboard for everything Ethereum. The dashboard offers interesting metrics, such as the net issuance of Ethereum after accounting for EIP-1559’s burning of ETH. Ultrasound Money can be used to see which smart contracts are contributing the most amount of ETH supply reduction in real time. At times, the net issuance of Ethereum is deflationary due to increased demand for block space when gas fees rise in excess of 16 gwei for prolonged periods of time.

[The area above 15.3 Gwei is referred to as the “Ultra Sound Money Barrier”]

Nevertheless, a few welcome benefits that will go mostly unnoticed are in effect. Block production now occurs every 12 seconds versus 13.3 seconds during proof-of-work

Source: Ychart — Ethereum Blocks per Day

The article is interrupted here by calculated results:
<<<
## Relaxed crystal structures (calculated, from a machine-learned potential, ±0.03 eV/atom)

Ba2MgW2O8
Space group Cm (No. 8), 26 atoms in the conventional cell
Cell: a = 15.339 Å, b = 3.985 Å, c = 5.779 Å, β = 95.22 °
Ba ×2 at 0.0968 0.0000 0.5030; neighbours 12 O at 2.60–3.59 Å
Ba ×2 at 0.4027 0.5000 0.9661; neighbours 12 O at 2.72–3.20 Å
Mg ×2 at 0.2341 0.0000 0.9330; neighbours 5 O at 1.92–2.18 Å
W ×2 at 0.3997 0.0000 0.4633; neighbours 6 O at 1.86–2.18 Å
W ×2 at 0.0942 0.5000 0.0207; neighbours 6 O at 1.80–2.10 Å
O ×2 at 0.0047 0.5000 0.7437; neighbours 2 W at 2.01–2.18 Å, 4 Ba at 2.87–2.91 Å
O ×2 at 0.1632 0.5000 0.2893; neighbours 1 W at 1.80 Å, 2 Ba at 2.60 Å
O ×2 at 0.0969 0.0000 0.0015; neighbours 2 W at 2.00 Å, 1 Mg at 2.18 Å, 3 Ba at 2.88–2.97 Å
O ×2 at 0.4073 0.5000 0.4656; neighbours 2 W at 2.00 Å, 3 Ba at 2.88–2.90 Å
O ×2 at 0.1953 0.5000 0.8367; neighbours 1 W at 1.96 Å, 2 Mg at 2.14 Å, 3 Ba at 3.07–3.20 Å
O ×2 at 0.3197 0.0000 0.1970; neighbours 1 W at 1.88 Å, 1 Mg at 1.92 Å, 2 Ba at 2.77 Å
O ×2 at 0.3253 0.0000 0.7000; neighbours 1 W at 1.86 Å, 1 Mg at 2.03 Å, 3 Ba at 2.72–3.59 Å
O ×2 at 0.4935 0.0000 0.2450; neighbours 2 W at 2.00–2.10 Å, 4 Ba at 2.85–2.88 Å
Volume 175.9 Å³ per formula unit, formation energy -2.621 eV/atom

---

Ba2MgW2O8
Space group C2/m (No. 12), 26 atoms in the conventional cell
Cell: a = 16.554 Å, b = 4.010 Å, c = 5.876 Å, β = 91.32 °
Ba ×4 at 0.6937 0.5000 0.2438; neighbours 8 O at 2.60–3.57 Å
Mg ×2 at 0.5000 0.5000 0.0000; neighbours 4 O at 1.99–2.00 Å
W ×4 at 0.9126 0.5000 0.2721; neighbours 6 O at 1.86–2.18 Å
O ×2 at 0.5000 0.0000 0.5000; neighbours 2 W at 1.95 Å
O ×4 at 0.6669 0.0000 0.9684; neighbours 1 W at 1.91 Å, 3 Ba at 2.61–2.65 Å
O ×4 at 0.5799 0.5000 0.7526; neighbours 1 Mg at 1.99 Å, 2 W at 2.01 Å, 2 Ba at 3.41–3.57 Å
O ×4 at 0.6693 0.0000 0.5162; neighbours 1 W at 1.86 Å, 3 Ba at 2.60–2.64 Å
O ×2 at 0.5000 0.0000 0.0000; neighbours 2 Mg at 2.00 Å, 2 W at 2.18 Å
Volume 195.0 Å³ per formula unit, formation energy -2.511 eV/atom

## Ba2JWO6 in Fm-3m (No. 225): J = Ce, Sm, Gd and Tb (±0.03 eV per atom)

compound	a (Å)	volume per formula unit (Å³)	J–O distance (Å)	formation energy (eV per formula unit)
Ba2CeWO6	8.538	155.6	2.31	-30.50
Ba2SmWO6	8.460	151.4	2.27	-30.84
Ba2GdWO6	8.426	149.6	2.25	-31.04
Ba2TbWO6	8.402	148.3	2.24	-31.22

## Relaxed crystal structures (±0.05 eV/atom)

Ba2MgMnWO6
Space group P1 (No. 1), 11 atoms in the conventional cell
Cell: a = 5.488 Å, b = 5.589 Å, c = 6.104 Å, α = 110.50 °, β = 107.20 °, γ = 96.26 °
Ba ×1; neighbours 8 O at 2.60–3.23 Å
Ba ×1; neighbours 9 O at 2.64–3.49 Å
Mg ×1; neighbours 5 O at 1.96–2.16 Å
Mn ×1; neighbours 4 O at 2.05–2.12 Å
W ×1; neighbours 6 O at 1.86–2.21 Å
O ×1; neighbours 1 Mg at 1.97 Å, 1 Mn at 2.11 Å, 1 W at 2.21 Å, 2 Ba at 2.60–2.66 Å
O ×1; neighbours 1 Mg at 2.00 Å, 1 Mn at 2.09 Å, 1 W at 2.13 Å, 3 Ba at 2.66–3.23 Å
O ×1; neighbours 1 Mg at 2.00 Å, 1 Mn at 2.05 Å, 1 W at 2.18 Å, 3 Ba at 2.60–3.17 Å
O ×1; neighbours 1 W at 1.93 Å, 1 Mg at 2.16 Å, 3 Ba at 2.85–2.99 Å
O ×1; neighbours 1 Mg at 1.96 Å, 1 Mn at 2.12 Å, 1 W at 2.14 Å, 2 Ba at 2.64–2.72 Å
O ×1; neighbours 1 W at 1.86 Å, 4 Ba at 2.86–3.49 Å
Volume 162.7 Å³ per formula unit, formation energy −2.418 eV/atom

ZnCu2O4
Space group C2/c (No. 15), 28 atoms in the conventional cell
Cell: a = 7.953 Å, b = 8.464 Å, c = 5.744 Å, β = 132.93 °
Zn ×4; neighbours 6 O at 2.03–2.11 Å
Cu ×4; neighbours 4 O at 1.90–1.93 Å
Cu ×4; neighbours 6 O at 1.88–2.04 Å
>>>
(end of the data)

Source: YChart — Ethereum Average Block Time


The Ethereum blockchain is now well-positioned to cope with the many attack vectors that all blockchains face. With regards to reducing centralization risk, new validator nodes can be activated to secure the network, and barriers to entry are being lowered through affordable and easy-to-use staking services. It is significantly more expensive and difficult to carry out a 51% attack on the Ethereum network than a 51% attack on the Bitcoin network, even though the two attacks would use different methodologies. If a bad actor did attempt to take over the Ethereum blockchain, a social recovery “soft-fork” is a simple counterattack the community of stakers can utilize.

Going Forward with Ethereum

While overall market dynamics have overshadowed the engineering marvel that was demonstrated on September 15th, it is hard to understate how much of a game changer it has (been and will be) for ETH and the DeFi ecosystem at large in the long run.

With ETH supply being neutral to negative at the low end of historically cyclical levels of activity, one can imagine the supply dynamics that take place as activity increases.

What follows is numbers from a calculation that someone left in the piece.
=====
Crystal structures (computed, machine-learned potential, ±0.7 kcal/mol per atom)

### Mn3Fe2Si3O12
Space group Ia-3d (No. 230), 160 atoms in the conventional cell
Cell: a = 11.764 Å
Mn ×24 at 0.5000 0.7500 0.1250; neighbours 8 O at 2.27–2.39 Å
Fe ×16 at 0.0000 0.5000 0.0000; neighbours 6 O at 1.99 Å
Si ×24 at 0.2500 0.6250 0.5000; neighbours 4 O at 1.64 Å
O ×96 at 0.3026 0.7860 0.0932; neighbours 1 Si at 1.64 Å, 1 Fe at 1.99 Å, 2 Mn at 2.27–2.39 Å
Volume 203.5 Å³ per formula unit, formation energy -1157 kcal/mol
Same arrangement of atoms: Ca3Al2Si3O12, Ag2Ca3Ge3O12, Ca3Ga2Ge3O12, Mg2Y3Ge3O12

### Sr3MnFeO7
Space group Aea2 (No. 41), 48 atoms in the conventional cell
Cell: a = 5.392 Å, b = 5.392 Å, c = 19.934 Å
Sr ×4 at 0.0000 0.0000 0.1828; neighbours 9 O at 2.49–2.70 Å
Sr ×4 at 0.5000 0.0000 0.3171; neighbours 9 O at 2.49–2.70 Å
Sr ×4 at 0.5000 0.0000 0.4998; neighbours 12 O at 2.69 Å
Mn ×4 at 0.0000 0.0000 0.4026; neighbours 6 O at 1.89–1.95 Å
Fe ×4 at 0.5000 0.0000 0.0960; neighbours 6 O at 1.87–1.94 Å
O ×4 at 0.5000 0.0000 0.1923; neighbours 1 Fe at 1.92 Å, 5 Sr at 2.49–2.70 Å
O ×4 at 0.0000 0.0000 0.3078; neighbours 1 Mn at 1.89 Å, 5 Sr at 2.49–2.70 Å
O ×4 at 0.0000 0.5000 0.0005; neighbours 1 Fe at 1.90 Å, 1 Mn at 1.95 Å, 4 Sr at 2.70 Å
O ×8 at 0.7550 0.2550 0.0958; neighbours 2 Fe at 1.87–1.94 Å, 4 Sr at 2.58–2.70 Å
O ×8 at 0.7500 0.7499 0.4047; neighbours 2 Mn at 1.91 Å, 4 Sr at 2.58–2.69 Å
Volume 144.9 Å³ per formula unit, formation energy -703 kcal/mol

### Sr8MnFe7O24
Space group Pm-3m (No. 221), 40 atoms in the conventional cell
Cell: a = 7.636 Å
Sr ×8 at 0.7494 0.2506 0.2506; neighbours 12 O at 2.69 Å
Mn ×1 at 0.5000 0.5000 0.5000; neighbours 6 O at 1.90 Å
Fe ×3 at 0.5000 0.0000 0.0000; neighbours 6 O at 1.89–1.91 Å
Fe ×3 at 0.5000 0.0000 0.5000; neighbours 6 O at 1.91 Å
Fe ×1 at 0.0000 0.0000 0.0000; neighbours 6 O at 1.91 Å
O ×6 at 0.7495 0.0000 0.0000; neighbours 2 Fe at 1.91 Å, 4 Sr at 2.71 Å
O ×12 at 0.7526 0.0000 0.5000; neighbours 2 Fe at 1.89–1.93 Å, 4 Sr at 2.70 Å
O ×6 at 0.7493 0.5000 0.5000; neighbours 1 Mn at 1.90 Å, 1 Fe at 1.91 Å, 4 Sr at 2.69 Å
Volume 445.3 Å³ per formula unit, formation energy -2108 kcal/mol
Same arrangement of atoms: La8Al7InO24

### Sr5MnFe4O10
Space group Fmmm (No. 69), 160 atoms in the conventional cell
Cell: a = 6.871 Å, b = 7.977 Å, c = 39.781 Å
Sr ×8 at 0.7500 0.7500 0.7500; neighbours 8 O at 2.63 Å
Sr ×16 at 0.7500 0.7500 0.5500; neighbours 8 O at 2.62 Å
Sr ×16 at 0.7500 0.7500 0.6500; neighbours 8 O at 2.63 Å
Mn ×4 at 0.5000 0.0000 0.0000; neighbours 4 O at 1.90–1.94 Å
Mn ×4 at 0.0000 0.0000 0.0000; neighbours 4 O at 2.02–2.09 Å
Fe ×8 at 0.0000 0.0000 0.5999; neighbours 4 O at 1.98–2.04 Å
Fe ×8 at 0.0000 0.0000 0.8998; neighbours 4 O at 1.96–2.01 Å
Fe ×8 at 0.5000 0.0000 0.7000; neighbours 4 O at 1.99 Å
Fe ×8 at 0.0000 0.0000 0.6999; neighbours 4 O at 1.98 Å
O ×8 at 0.0000 0.0000 0.7499; neighbours 2 Fe at 1.99 Å, 4 Sr at 2.63 Å
O ×8 at 0.5000 0.7617 0.0000; neighbours 2 Mn at 1.90–2.09 Å, 4 Sr at 2.63 Å
O ×8 at 0.0000 0.0000 0.5487; neighbours 1 Mn at 1.94 Å, 1 Fe at 2.04 Å, 4 Sr at 2.63 Å
O ×8 at 0.5000 0.0000 0.5508; neighbours 1 Fe at 1.96 Å, 1 Mn at 2.02 Å, 4 Sr at 2.63 Å
O ×8 at 0.0000 0.0000 0.6501; neighbours 2 Fe at 1.98 Å, 4 Sr at 2.63 Å
O ×8 at 0.5000 0.0000 0.6498; neighbours 2 Fe at 1.97–2.00 Å, 4 Sr at 2.63 Å
O ×16 at 0.0000 0.7523 0.5998; neighbours 2 Fe at 1.98–2.01 Å, 4 Sr at 2.62 Å
O ×16 at 0.0000 0.7496 0.6999; neighbours 2 Fe at 1.99 Å, 4 Sr at 2.63 Å
=====
Back to the piece.

Notably, developer activity shows no signs of slowing down. 2022 already set a new high for new smart contract deployments on Ethereum.

Source: Alchemy Q3 Developer Report

From a macro investment perspective, ETH represents a diversified index for DeFi, 90% of which occurs on the Ethereum blockchain. Overall, It’s an exciting time in the fintech sector as web3 financial primitives are being built, early products are maturing, and regulations are becoming more clear.

